Exercise:
Copy the lines further down from the one with "90.7" on.

Given:
/*
# MgCo4Sb2O12 polymorphs (calculated, ±12 kJ/mol)

a) Cm, 201.4 Å³ per formula unit, relative energy 33.1 kJ/mol; a = 5.004 Å, b = 8.645 Å, c = 9.315 Å, β = 90.7 °
   Mg: 6 O at 2.09–2.17 Å
   Co: 6 O at 1.89–1.99 Å
   Sb: 6 O at 1.94–2.07 Å
   O: 2 Co at 1.89–1.99 Å, 1 Sb at 1.94–2.07 Å, 0 to 1 Mg at 2.09–2.17 Å
b) P1, 202.6 Å³ per formula unit, relative energy 0.0 kJ/mol; a = 5.008 Å, b = 5.008 Å, c = 9.455 Å, α = 85.2 °, β = 80.2 °, γ = 60.1 °
   Mg: 6 O at 2.08–2.14 Å
   Co: 6 O at 1.89–2.00 Å
   Sb: 6 O at 1.94–2.06 Å
   O: 2 Co at 1.89–2.00 Å, 1 Sb at 1.94–2.06 Å, 0 to 1 Mg at 2.08–2.14 Å


Crystal structure (computed, ±0.03 eV per atom)

### K3HgN5O11
Space group Pnma (No. 62), 80 atoms in the conventional cell
Cell: a = 11.958 Å, b = 10.501 Å, c = 9.212 Å
K ×4 at 0.4819 0.7500 0.9032; neighbours 6 O at 2.67–3.11 Å
K ×8 at 0.3009 0.4962 0.5616; neighbours 10 O at 2.83–3.09 Å
Hg ×4 at 0.4074 0.7500 0.3140; neighbours 8 O at 2.40–2.54 Å
N ×8 at 0.4612 0.9992 0.2012; neighbours 2 O at 1.25 Å
N ×4 at 0.7497 0.7500 0.7390; neighbours 3 O at 1.25 Å
N ×4 at 0.0360 0.7500 0.9176; neighbours 2 O at 1.24–1.26 Å
N ×4 at 0.6613 0.7500 0.1621; neighbours 2 O at 1.25 Å
O ×8 at 0.5797 0.4102 0.8733; neighbours 1 N at 1.26 Å, 1 Hg at 2.41 Å, 2 K at 2.76–2.86 Å
O ×4 at 0.4306 0.7500 0.5728; neighbours 1 N at 1.26 Å, 1 Hg at 2.40 Å, 3 K at 3.09–3.11 Å
O ×8 at 0.2752 0.8533 0.8201; neighbours 1 N at 1.25 Å, 3 K at 2.81–2.87 Å
O ×4 at 0.2022 0.7500 0.6406; neighbours 1 N at 1.25 Å, 3 K at 2.67–3.00 Å
O ×8 at 0.4751 0.9732 0.3318; neighbours 1 N at 1.25 Å, 1 Hg at 2.49 Å, 2 K at 2.86–2.99 Å
O ×8 at 0.2174 0.8505 0.3306; neighbours 1 N at 1.25 Å, 1 Hg at 2.51 Å, 2 K at 2.85–2.92 Å
O ×4 at 0.0859 0.7500 0.0361; neighbours 1 N at 1.24 Å, 1 Hg at 2.54 Å, 2 K at 2.93 Å
Volume 289.2 Å³ per formula unit, formation energy -14.96 eV per formula unit


Crystal structure (calculated, machine-learned potential, ±0.03 eV per atom)

RbOs2O9
Space group Pna2_1 (No. 33), 48 atoms in the conventional cell
Cell: a = 10.671 Å, b = 5.268 Å, c = 13.168 Å
Rb ×4 at 0.1109 0.2527 0.1580; neighbours 13 O at 2.85–3.55 Å
Os ×4 at 0.1305 0.1695 0.5068; neighbours 5 O at 1.71–2.18 Å
Os ×4 at 0.1771 0.2566 0.8178; neighbours 5 O at 1.71–2.17 Å
O ×4 at 0.3349 0.2977 0.7958; neighbours 1 Os at 1.72 Å, 2 Rb at 3.06–3.44 Å
O ×4 at 0.0848 0.4668 0.7530; neighbours 1 Os at 1.71 Å, 1 Rb at 2.85 Å
O ×4 at 0.3707 0.3461 0.0251; neighbours 1 Os at 1.72 Å, 2 Rb at 3.15–3.32 Å
O ×4 at 0.2409 0.3222 0.5790; neighbours 1 Os at 1.71 Å, 2 Rb at 2.95–3.55 Å
O ×4 at 0.1259 0.1656 0.9368; neighbours 1 Os at 1.73 Å, 1 Rb at 2.95 Å
O ×4 at 0.4956 0.2429 0.5694; neighbours 1 Os at 1.72 Å, 2 Rb at 3.05–3.14 Å
O ×4 at 0.3503 0.4804 0.2505; neighbours 1 Os at 1.73 Å, 2 Rb at 3.07–3.28 Å
O ×4 at 0.1021 0.2918 0.3873; neighbours 1 Os at 1.73 Å, 1 Rb at 3.03 Å
O ×4 at 0.2962 0.0824 0.4160; neighbours 2 Os at 2.17–2.18 Å
Volume 185.1 Å³ per formula unit, formation energy -10.78 eV per formula unit

---

Crystal structures (±0.05 eV per atom)

Cu2Fe3TiP6O24
Space group P1 (No. 1), 36 atoms in the conventional cell
Cell: a = 8.222 Å, b = 8.253 Å, c = 8.467 Å, α = 117.44 °, β = 92.60 °, γ = 118.21 °
Ti ×1 at 0.8599 0.2920 0.1478
Fe ×1 at 0.1418 0.7089 0.8512
Fe ×1 at 0.3561 0.2860 0.6470
Fe ×1 at 0.6368 0.7032 0.3449
Cu ×1 at 0.9989 0.9968 0.9972
Cu ×1 at 0.5023 0.0037 0.5092
P ×1 at 0.4422 0.2070 0.9626
P ×1 at 0.7450 0.4822 0.5332
P ×1 at 0.0421 0.7978 0.2513
P ×1 at 0.5591 0.7832 0.0309
*/

Solution:
a) Cm, 201.4 Å³ per formula unit, relative energy 33.1 kJ/mol; a = 5.004 Å, b = 8.645 Å, c = 9.315 Å, β = 90.7 °
   Mg: 6 O at 2.09–2.17 Å
   Co: 6 O at 1.89–1.99 Å
   Sb: 6 O at 1.94–2.07 Å
   O: 2 Co at 1.89–1.99 Å, 1 Sb at 1.94–2.07 Å, 0 to 1 Mg at 2.09–2.17 Å
b) P1, 202.6 Å³ per formula unit, relative energy 0.0 kJ/mol; a = 5.008 Å, b = 5.008 Å, c = 9.455 Å, α = 85.2 °, β = 80.2 °, γ = 60.1 °
   Mg: 6 O at 2.08–2.14 Å
   Co: 6 O at 1.89–2.00 Å
   Sb: 6 O at 1.94–2.06 Å
   O: 2 Co at 1.89–2.00 Å, 1 Sb at 1.94–2.06 Å, 0 to 1 Mg at 2.08–2.14 Å


Crystal structure (computed, ±0.03 eV per atom)

### K3HgN5O11
Space group Pnma (No. 62), 80 atoms in the conventional cell
Cell: a = 11.958 Å, b = 10.501 Å, c = 9.212 Å
K ×4 at 0.4819 0.7500 0.9032; neighbours 6 O at 2.67–3.11 Å
K ×8 at 0.3009 0.4962 0.5616; neighbours 10 O at 2.83–3.09 Å
Hg ×4 at 0.4074 0.7500 0.3140; neighbours 8 O at 2.40–2.54 Å
N ×8 at 0.4612 0.9992 0.2012; neighbours 2 O at 1.25 Å
N ×4 at 0.7497 0.7500 0.7390; neighbours 3 O at 1.25 Å
N ×4 at 0.0360 0.7500 0.9176; neighbours 2 O at 1.24–1.26 Å
N ×4 at 0.6613 0.7500 0.1621; neighbours 2 O at 1.25 Å
O ×8 at 0.5797 0.4102 0.8733; neighbours 1 N at 1.26 Å, 1 Hg at 2.41 Å, 2 K at 2.76–2.86 Å
O ×4 at 0.4306 0.7500 0.5728; neighbours 1 N at 1.26 Å, 1 Hg at 2.40 Å, 3 K at 3.09–3.11 Å
O ×8 at 0.2752 0.8533 0.8201; neighbours 1 N at 1.25 Å, 3 K at 2.81–2.87 Å
O ×4 at 0.2022 0.7500 0.6406; neighbours 1 N at 1.25 Å, 3 K at 2.67–3.00 Å
O ×8 at 0.4751 0.9732 0.3318; neighbours 1 N at 1.25 Å, 1 Hg at 2.49 Å, 2 K at 2.86–2.99 Å
O ×8 at 0.2174 0.8505 0.3306; neighbours 1 N at 1.25 Å, 1 Hg at 2.51 Å, 2 K at 2.85–2.92 Å
O ×4 at 0.0859 0.7500 0.0361; neighbours 1 N at 1.24 Å, 1 Hg at 2.54 Å, 2 K at 2.93 Å
Volume 289.2 Å³ per formula unit, formation energy -14.96 eV per formula unit


Crystal structure (calculated, machine-learned potential, ±0.03 eV per atom)

RbOs2O9
Space group Pna2_1 (No. 33), 48 atoms in the conventional cell
Cell: a = 10.671 Å, b = 5.268 Å, c = 13.168 Å
Rb ×4 at 0.1109 0.2527 0.1580; neighbours 13 O at 2.85–3.55 Å
Os ×4 at 0.1305 0.1695 0.5068; neighbours 5 O at 1.71–2.18 Å
Os ×4 at 0.1771 0.2566 0.8178; neighbours 5 O at 1.71–2.17 Å
O ×4 at 0.3349 0.2977 0.7958; neighbours 1 Os at 1.72 Å, 2 Rb at 3.06–3.44 Å
O ×4 at 0.0848 0.4668 0.7530; neighbours 1 Os at 1.71 Å, 1 Rb at 2.85 Å
O ×4 at 0.3707 0.3461 0.0251; neighbours 1 Os at 1.72 Å, 2 Rb at 3.15–3.32 Å
O ×4 at 0.2409 0.3222 0.5790; neighbours 1 Os at 1.71 Å, 2 Rb at 2.95–3.55 Å
O ×4 at 0.1259 0.1656 0.9368; neighbours 1 Os at 1.73 Å, 1 Rb at 2.95 Å
O ×4 at 0.4956 0.2429 0.5694; neighbours 1 Os at 1.72 Å, 2 Rb at 3.05–3.14 Å
O ×4 at 0.3503 0.4804 0.2505; neighbours 1 Os at 1.73 Å, 2 Rb at 3.07–3.28 Å
O ×4 at 0.1021 0.2918 0.3873; neighbours 1 Os at 1.73 Å, 1 Rb at 3.03 Å
O ×4 at 0.2962 0.0824 0.4160; neighbours 2 Os at 2.17–2.18 Å
Volume 185.1 Å³ per formula unit, formation energy -10.78 eV per formula unit

---

Crystal structures (±0.05 eV per atom)

Cu2Fe3TiP6O24
Space group P1 (No. 1), 36 atoms in the conventional cell
Cell: a = 8.222 Å, b = 8.253 Å, c = 8.467 Å, α = 117.44 °, β = 92.60 °, γ = 118.21 °
Ti ×1 at 0.8599 0.2920 0.1478
Fe ×1 at 0.1418 0.7089 0.8512
Fe ×1 at 0.3561 0.2860 0.6470
Fe ×1 at 0.6368 0.7032 0.3449
Cu ×1 at 0.9989 0.9968 0.9972
Cu ×1 at 0.5023 0.0037 0.5092
P ×1 at 0.4422 0.2070 0.9626
P ×1 at 0.7450 0.4822 0.5332
P ×1 at 0.0421 0.7978 0.2513
P ×1 at 0.5591 0.7832 0.0309